
The Rev. Dr. K. Paul St. Germain
A native of Vermont and cradle Episcopalian, Paul has served parishes of many sizes, primarily in the mid-west, for over thirty years. He graduated from the University of Vermont with a degree in History, followed by a Master of Divinity from Yale Divinity School where he received Yale’s prestigious Wilcott-Caulkins Award for public speaking. In addition to a Diploma of Anglican Studies from Berkeley Divinity School, he holds a Doctor of Ministry from Virginia Theological Seminary.
Professionally, he has twice been appointed to the State of Ohio’s Council on the Humanities, and served for over a decade as a technical advisor to the Diocese of Southern Ohio on liturgy and the use of imagery in worship and website communication. He also has consulted on church development and planning – and served for ten years as head of The Miami Valley Episcopal Russian Youth Exchange Program.
Paul loves travel, and has built a number of collegial relationships through service here, Central America, and Eastern Europe, leading over thirty pilgrimages and ministry trips since 1995. His focus is often Anglican history with a primary interest in the role of ritual in modern culture. Paul is a close follower of the British Royal Family, enjoys Star Trek, “good food”, sailing with Cunard, motoring in his MiniCooper, and caring for Tavish – a particularly vocal and opinionated Scottish Terrier. He lives in Portland.
Please call him Paul!

Klara Tammany
Senior Warden
KLARA TAMMANY has served professionally as a teacher, religious educator, and non-profit director. Now retired, she lives in Lewiston, Maine, as one of five mentors at Sophia’s House, a residential community of healing for women. Klara has begun offering free listening in public spaces, and provides home funeral support through a network called Last Things. She continues to enjoy summers at her beloved family cottage on nearby Sand Pond, where she wrote Living Water.
Please call her Klara!

Rose Pruiksma, PhD.
Music Ministry
Rose Pruiksma is a professor in the Music department at University of New Hampshire. Her writing and research focuses on music, dance, and French identity in seventeenth-century France. and her scholarship has been supported by Fulbright (1999-200) and NEH (2004) fellowships. She has taught at a number of institutions in the northeast, including Bates College, Tufts University, the New England Conservatory of Music and Northeastern University.
Please call her Rose!
“I am among you as one who serves”
Jesus Christ – Gospel of Luke 27:22
The 6 member Vestry takes responsibility for overseeing the parish finances, building maintenance and planning. Vestry meetings are held monthly. A pastoral team tends to the needs of both neighbors and members. The Joy Ensemble plans and leads music for worship. Lectors, Eucharistic Ministers and parish members and guest preachers participate in leading worship and preaching.
The Vestry’s goal is to encourage and support each other’s ministry – and that of the entire congregation –
daily in the world.
Vestry members: Klara Tammany, Senior Warden; Bob Hitchcock, Junior Warden; Sarah Strong; Jane Costlow; Tom Tracy
Ask the Vestry: “Why Trinity Church?”

“We love coming to Trinity because it is a welcoming, soul-nourishing community where we can play and pray!” – Ben and Nicola Chin, and Anjalie

“I am at Trinity because the community inspires me and gives me courage to live my vocation in the world everyday, as a Baptized Christian. We are a small community of friends who try to walk the talk, and face the realities, both struggles and joys of life together. I am challenged and fed spiritually each Sunday through worship that grounds and inspires me, and keeps me going.” – Klara Tammany, author of Living Water: Baptism as a Way of Life.

“After ‘church shopping’ for over a year, Trinity feels like home. It is wonderful to find a place that is so welcoming, so much a part of this neighborhood and one that is having a positive impact in the community.” – Andrew Day

“I’m a member at Trinity because it is a community that supports my own faith journey. As I continue to ask myself “what does it mean to be a follower of Jesus in the 21st century” I know that Trinity is a place I can be heard, supported and challenged. Trinity is also a place to be kept close to the challenges of the community – through the Jubilee Center and the downtown neighborhood. The lawyer and writer Brian Stevenson talks about the “power of proximity” – keeping ourselves close to the realities of those most vulnerable. Trinity helps me do that. And finally, I’m a member at Trinity because it’s a place that connects me to ancient traditions that are sources of meaning and joy – a never-exhausted oasis to drink from when life seems overwhelming.” – Jane Costlow

Bob is a “can do” member of the congregation. While attentive to the workings of the Trinity Campus in general, he brings a love of woodworking, history, and creative projects to his role with spirit and warm congeniality.
Bob Hitchcock
Junior Warden

Trinity Church and COMMONS
247 Bates Street, Lewiston, Maine 04240
Mailing address: P.O. Box 1402, Lewiston, Maine 04243-1402
(207) 910-7737

Relaxed crystal structures (computed, ±0.05 eV/atom)

### MgLuIn
Space group P-62m (No. 189), 9 atoms in the conventional cell
Cell: a = 7.355 Å, c = 4.570 Å
Lu ×3 at 0.5638 0.0000 0.0000
Mg ×3 at 0.2420 0.0000 0.5000
In ×2 at 0.3333 0.6667 0.5000
In ×1 at 0.0000 0.0000 0.0000
Volume 71.4 Å³ per formula unit, formation energy -0.417 eV/atom
Same arrangement of atoms: PuNiGa, LiSmGe, MgTbGa, MgPrGa

### CoAsS
Space group Pca2_1 (No. 29), 12 atoms in the conventional cell
Cell: a = 5.547 Å, b = 5.554 Å, c = 5.541 Å
Co ×4 at 0.9952 0.7412 0.5016
As ×4 at 0.3808 0.8696 0.3844
S ×4 at 0.6177 0.6308 0.6210
Volume 42.7 Å³ per formula unit, formation energy -0.565 eV/atom

### Cu2AlAsO12
Space group P1 (No. 1), 32 atoms in the conventional cell
Cell: a = 6.913 Å, b = 8.317 Å, c = 8.323 Å, α = 82.82 °, β = 70.97 °, γ = 70.92 °
Al ×1 at 0.5336 0.9295 0.5256
Al ×1 at 0.0340 0.5258 0.9294
Cu ×1 at 0.1811 0.4546 0.2585
Cu ×1 at 0.4137 0.5897 0.6388
Cu ×1 at 0.9136 0.6397 0.5897
Cu ×1 at 0.6818 0.2583 0.4550
As ×1 at 0.2128 0.2866 0.6533
As ×1 at 0.7131 0.6538 0.2860
O ×1 at 0.2767 0.0831 0.6074
O ×1 at 0.0273 0.3385 0.8410
O ×1 at 0.5272 0.8416 0.3381
O ×1 at 0.7771 0.6089 0.0824
O ×1 at 0.1136 0.4102 0.5018
O ×1 at 0.4321 0.3393 0.6475
O ×1 at 0.9323 0.6484 0.3387
O ×1 at 0.6146 0.5018 0.4091
O ×1 at 0.9995 0.2007 0.2976
O ×1 at 0.3875 0.7348 0.9969
O ×1 at 0.8872 0.9975 0.7374
O ×1 at 0.4994 0.2955 0.2026
O ×1 at 0.2225 0.4635 0.0345
O ×1 at 0.5859 0.7371 0.6437
O ×1 at 0.0863 0.6441 0.7371
O ×1 at 0.7226 0.0341 0.4654
O ×1 at 0.9159 0.9176 0.0714
O ×1 at 0.4954 0.0258 0.0257
O ×1 at 0.0077 0.0233 0.0218
O ×1 at 0.4255 0.0656 0.9068
O ×1 at 0.3231 0.7307 0.1498
O ×1 at 0.1163 0.0593 0.3132
O ×1 at 0.6178 0.3099 0.0618
O ×1 at 0.8229 0.1505 0.7320
Volume 213.7 Å³ per formula unit, formation energy -0.898 eV/atom

### LiLuHg2
Space group Fm-3m (No. 225), 16 atoms in the conventional cell
Cell: a = 6.887 Å
Li ×4 at 0.5000 0.0000 0.5000
Lu ×4 at 0.5000 0.5000 0.5000
Hg ×8 at 0.7500 0.7500 0.7500
Volume 81.7 Å³ per formula unit, formation energy -0.507 eV/atom
Same arrangement of atoms: YHoAl2, YLuCd2, YbPmZn2, ZrNi2Sn

### CaCrGe2O6
Space group P2_1/c (No. 14), 40 atoms in the conventional cell
Cell: a = 10.212 Å, b = 9.246 Å, c = 5.215 Å, β = 104.56 °
Ca ×4 at 0.7832 0.4499 0.3072
Cr ×4 at 0.7300 0.6601 0.7537
Ge ×4 at 0.5497 0.3486 0.7130
Ge ×4 at 0.9891 0.3512 0.8942
O ×4 at 0.8996 0.2488 0.5866
O ×4 at 0.6014 0.3067 0.4186
O ×4 at 0.9333 0.9775 0.2622
O ×4 at 0.6489 0.0160 0.3787
O ×4 at 0.3759 0.3661 0.6256
O ×4 at 0.1555 0.3231 0.8687
Volume 119.1 Å³ per formula unit, formation energy -2.305 eV/atom

### LiCuPO4
Space group Pna2_1 (No. 33), 28 atoms in the conventional cell
Cell: a = 9.353 Å, b = 6.799 Å, c = 5.018 Å
Li ×4 at 0.3169 0.5285 0.2504
Cu ×4 at 0.3838 0.0232 0.1845
P ×4 at 0.4071 0.7391 0.7617
O ×4 at 0.4325 0.3003 0.2228
O ×4 at 0.3673 0.7557 0.0584
O ×4 at 0.3170 0.5822 0.6270
O ×4 at 0.3899 0.9498 0.6411
Volume 79.8 Å³ per formula unit, formation energy -2.114 eV/atom

### Cu2NO6
Space group P2_1/m (No. 11), 18 atoms in the conventional cell
Cell: a = 5.480 Å, b = 5.674 Å, c = 7.356 Å, β = 109.13 °
Cu ×2 at 0.5000 0.5000 0.0000
Cu ×2 at 0.9918 0.7500 0.9920
N ×2 at 0.6714 0.7500 0.4391
O ×2 at 0.5077 0.7500 0.8514
O ×4 at 0.1442 0.4993 0.9085
O ×2 at 0.4962 0.7500 0.2800
O ×4 at 0.7583 0.5630 0.5192
Volume 108.1 Å³ per formula unit, formation energy -0.176 eV/atom

### PmAu2Zn
(end of the data)

Trinity is part of the Diocese of Maine, Protestant Episcopal Church in the United States and the worldwide Anglican Communion